
  • 网络Related income;relevant revenue
  1. 例如篮球相关收入(BRI)的基本分配预计不会改变,保持在49%~51之间,和目前的劳资协议持平。

    The basic split of basketball related income ( BRI ) is expected to remain unchanged from the 49-51 percent band in the current deal .

  2. 假定您需要按照他们的相关收入对人名进行排序。

    Say you need the names sorted by their associated revenues .

  3. 地方政府以土地相关收入促进城市发展,同时带动地方税收的增加。

    The local governments increasingly dependent on land-related revenues to promote urban development and drive to local taxes increase .

  4. 只有通过完善相关收入分配制度才能缓解城乡收入差距进而改善农村财产性收入的目前格局。

    Only by improving the income distribution system related to urban-rural income gap and thus improves the ease of rural property income of the grave situation .

  5. 至2012年下届夏季奥运会伦敦奥运会为止的四年内,相关收入可能增至(甚或超过)70亿美元。

    In the four years ending with the next summer games in London in 2012 , this could swell to , or even exceed , $ 7bn .

  6. 《福布斯》最具影响力名人榜衡量的是过去一年中名人在娱乐领域的相关收入以及在纸媒、电视、广播和网络上的曝光度。

    Forbes ' Celebrity Power ranking is a measurement of entertainment-related earnings over the past 12 months as well as visibility in print , TV , radio and online .

  7. 于是阿伦把钥匙扔给他们然后宣布球馆破产,并用各种相关收入抵债(豪华包间、特许权、经营权),这些是球队的生命线。

    So Allen effectively threw them the keys and declared the arena bankrupt , thus forfeiting revenues associated with it ( luxury suites , concessions , merchandise ), the lifeblood of the team .

  8. 造成球员收入,包括其他篮球相关收入剧增的罪魁祸首就是球员工会主席保罗和副主席詹姆斯,他们想尽了一切办法让球员获取更大的利益。

    A direct link to the increased BRI ( as in " basketball-related income " - all the money ) negotiated by National Basketball Players Association president Paul and vice president James , who wisely made it a philosophical imperative to empower players in every way possible .

  9. 去年,NBA获得了差不多40亿美元与篮球相关的收入,是斯特恩于1984年接任总裁一职时的20倍。

    Last year , the NBA generated almost $ 4 billion in basketball-related income , a twenty-fold increase since stern took over as commissioner in 1984 .

  10. (三)与再保险合同相关的收入能够可靠地计量。

    The economic benefits related to the reinsurance contract can be measured reliably .

  11. 球员的薪资方面,与冰球相关的收入比例将从57%下降至50%。

    The players ' share of hockey-related income will drop from 57 % to 50 % .

  12. 然而,批评人士辩称,通过施行网站免费制,《华尔街日报》可能大幅增加网站流量及相关广告收入。

    Yet critics argue that the journal could substantially increase its Internet traffic and the associated advertising revenue by making its website free .

  13. 有资格参加排名的学校,2006年相关课程收入至少为200万美元。

    To be eligible to participate , a school must have had income of at least $ 2m from the relevant programme type during 2006 .

  14. 第二部分对长三角地方财政收入对土地相关财政收入的依赖情况进行了度量并分析了土地财政产生的原因。

    The second part measures the dependence of the local governments of the Yangtze River Delta on the land revenues and analyses the reasons behind it .

  15. 他们有能力做到这一点,让其成为一种标准,然后借此收获大量支付处理相关的收入和更多广告收入。

    They have the means to do it , to make it a standard , and they could reap massive amounts of payment processing revenue and additional advertising as a result .

  16. 但在这些新增的债务中,只有十分之一可归因于那些提振经济的尝试,绝大多数则是由经济衰退和相关的收入损失造成的。

    But only a 10th of this new debt is attributable to those attempts to boost their economies . The vast majority is due to the recession , and related revenue losses .

  17. 首先对我国土地使用制度及土地出让金制度进行梳理,在此基础之上,将土地财政分成三大部分:土地有偿使用收入、土地相关税收收入和土地相关其他收入。

    Then , it divides land finance into three parts : revenue from compensated utilization of land , land-related tax income and other land-related income . The first part includes land-transferring fees , land rent and other land-supply income .

  18. 土地财政是指地方财政依赖国有土地出让收入、土地相关税收收入和土地融资收入,三种收入成为地方财政收入重要组成部分的财政模式。

    " Land finance " refers to the financial model that local public finance depends on the revenues from state-owned land leasing , land-related tax collecting and land financing , and the three kinds of revenue becomes important parts of local public finance revenue .

  19. 这意味着,股票、债券、外汇及其衍生品交易将以相对较低的税率(0.05%)被征税,相关的收入将投资在“实体”经济,包括国内和国际。

    This means a comparatively small rate of tax ( 0.05 per cent ) being levied on share , bond , and currency transactions and their derivatives , with the resulting funds being designated for investment in the " real " economy , domestically and internationally .

  20. 它们必须有相当的市场占有率,比如2009年Web托管相关的年收入至少达到5000万美元,或2010年云托管服务的年收入至少达到2500万美元。

    They must have significant market presence , as indicated by Web-hosting-related revenue of at least $ 50 million in2009 , or an on-demand hosting revenue run rate of at least $ 25 million in2010 .

  21. 同一份IDC报告还预测从2008年到2013年与Linux相关的软件收入将从120亿美元增长到350亿美元。

    The same IDC report shows The forecast says Linux-related software revenue will grow from $ 12 billion to $ 35 billion between 2008 and 2013 .

  22. 与云相关的业务收入暂时规模不大,但与传统软件销售相比增速更快:SAP称,相比2011年第一财季,SuccessFactors业务的销售额已增长69%。

    Cloud revenue is small but growing at a much faster rate than traditional software sales : SAP reported that the successfactors business grew bookings by 69 % compared to the first quarter of 2011 .

  23. 他同样看好与中国相关的新收入渠道。

    He is equally optimistic about new sources of China-related revenues .

  24. 与每个成功销售相关联的收入金额。

    The amount of revenue that is associated with each successful sale .

  25. 在某些州你需要提供相关的低收入证明去获得减免税。

    With some taxes , you 'll need a relatively low income to qualify .

  26. 对收入分配差距问题的相关概念、收入分配差距的度量指标体系以及收入分配与经济增长相互关系理论进行了回顾。

    It reviews definitions , the calculation index on income gap , and mutual effects of income distribution and economic growth .

  27. 林业生产收入和与林业相关的非农收入占农户总收入的比重增加,林业生产的地位有所提高。

    Forestry income accounted for the proportion of the total income of the farmers increased . The status of forestry production improved .

  28. 肉类和其它动物类食品的生产为所有畜牧业的利益相关者创造收入、就业岗位和外汇。

    The production of meat and other animal-based food items generates income , jobs , and foreign exchange for all stakeholders in the animal industries .

  29. 不过,这样的简化能够减少目前对投资着眼甚少的税法典中存在的巨大扭曲,而且还能筹集与当前政策相关的大量收入。

    But this simplification would reduce a big distortion in the code that does little for investment , while raising considerable revenue relative to current policy .

  30. 通过实证分析,我国农民的收入与消费水平呈正相关关系,收入是影响农民消费最直接、最具决定性的因素。

    This paper draws that income has a positive correlation with consumption level and is the most direct and decisive factor affecting peasant consumption by a positive analysis .

Which lines further down have "cccc1S" in them? List them unchanged.

=====
# Geometry, calculated (isolated molecules, Å, at the energy minimum)

39
C12H20N2O4S
H -0.713 -3.342 -2.526
C -0.655 -1.555 -1.357
C 0.597 -3.578 -0.849
H -1.941 -0.569 1.414
H -1.700 2.929 0.178
H 1.803 -3.491 0.937
H -0.307 3.638 -0.616
C 1.099 1.554 -1.269
O -0.929 -0.116 -3.305
H -1.866 1.188 1.595
C -0.303 1.521 -0.665
O 2.562 0.043 1.442
H -2.636 0.471 0.165
H -0.299 -0.833 3.252
C -1.604 -0.877 -2.310
H 1.365 0.566 -1.655
H 0.996 2.928 1.263
H -2.255 -0.177 -1.797
H -0.267 3.797 1.813
H -0.304 -0.694 -3.748
N -0.496 0.378 0.239
O 2.098 2.047 -0.402
C -0.620 2.834 0.059
N -0.010 2.917 1.385
C 0.771 -1.656 0.579
C 1.122 -2.970 0.281
C 0.517 -0.150 3.032
C -1.809 0.369 0.879
H 1.099 0.032 3.934
C -0.281 -2.867 -1.653
H -0.993 1.474 -1.518
H 2.334 1.342 0.217
H 1.063 2.233 -2.121
H -2.236 -1.636 -2.777
C -0.120 -0.922 -0.219
H 0.181 0.779 2.577
O 2.219 -2.058 2.679
H 0.861 -4.597 -1.090
S 1.658 -0.952 1.959
SMILES: CN(c1c(CO)cccc1S(C)(=O)=O)[C@@H](CN)CO


Tautomers, calculated (isolated molecules, 298.15 K, machine-learned potential, ±0.016 eV)

| tautomer A | tautomer B | ΔH (A to B) (eV) | ΔG (A to B) (eV) |
| --- | --- | --- | --- |
| COCN(C)C(=O)CF | COCN(C)C(O)=CF | 0.963 | 0.980 |
| COC(C)=NCC=O | COC(C)=NC=CO | 0.009 | 0.012 |
| c1cnc2c(c1)CCN2 | C1=CNC2=NCCC2=C1 | 0.522 | 0.483 |
| Oc1cnc(O)nn1 | O=c1nnc(O)c[nH]1 | 0.494 | 0.473 |
| Oc1cnc(O)nn1 | O=C1CNC(=O)N=N1 | 0.875 | 0.824 |
| Oc1cnc(O)nn1 | O=c1cnc(=O)[nH][nH]1 | 0.250 | 0.221 |
| Oc1cnc(O)nn1 | O=C1CN=C(O)N=N1 | 1.155 | 1.128 |
| Cc1nccc(C=O)n1 | C=C1N=C(C=O)C=CN1 | 0.978 | 0.994 |
| Cc1nccc(C=O)n1 | C=C1N=CC=C(C=O)N1 | 0.944 | 0.965 |
| C#CCCC(=O)N=C | C#CCC=C(O)N=C | 0.515 | 0.544 |
=====

SMILES: CN(c1c(CO)cccc1S(C)(=O)=O)[C@@H](CN)CO